~~~
Conformers, computed (isolated molecules, atoms numbered as in the SMILES, hydrogens last, from a machine-learned potential, ±0.4 kJ/mol):

**COC(=O)c1ccc(C2CC2)o1**

conformer	shape	energy above the lowest (kJ/mol)
1	C1-O2-C3-O4 0°; O2-C3-C5-C6 -179°; C7-C8-C9-C10 -145°	0.00
2	C1-O2-C3-O4 0°; O2-C3-C5-C6 -179°; C7-C8-C9-C10 -16°	3.92
3	C1-O2-C3-O4 0°; O2-C3-C5-C6 180°; C7-C8-C9-C10 35°	5.76
4	C1-O2-C3-O4 0°; O2-C3-C5-C6 0°; C7-C8-C9-C10 34°	5.88

**C/C=N/C(=O)C[N+](=O)[O-]**

conformer	shape	energy above the lowest (kJ/mol)
1	C2-N3-C4-O5 -63°; N3-C4-C6-N7 -42°; C4-C6-N7-O8 -53°	0.00
2	C2-N3-C4-O5 -43°; N3-C4-C6-N7 -176°; C4-C6-N7-O8 -93°	2.41

**C/C=N\C(=O)C[N+](=O)[O-]**

conformer	shape	energy above the lowest (kJ/mol)
1	C2-N3-C4-O5 -75°; N3-C4-C6-N7 -42°; C4-C6-N7-O8 -54°	0.00
2	C2-N3-C4-O5 68°; N3-C4-C6-N7 173°; C4-C6-N7-O8 97°	5.92

**O/N=C(/CS)Oc1ccccc1**

conformer	shape	energy above the lowest (kJ/mol)
1	H13-O1-N2-C3 180°; N2-C3-C4-S5 -115°; C3-C4-S5-H16 -63°; N2-C3-O6-C7 54°; C3-O6-C7-C8 30°	0.00
2	H13-O1-N2-C3 179°; N2-C3-C4-S5 -111°; C3-C4-S5-H16 63°; N2-C3-O6-C7 -149°; C3-O6-C7-C8 -124°	2.32
3	H13-O1-N2-C3 179°; N2-C3-C4-S5 115°; C3-C4-S5-H16 76°; N2-C3-O6-C7 147°; C3-O6-C7-C8 -49°	2.99
4	H13-O1-N2-C3 -1°; N2-C3-C4-S5 -112°; C3-C4-S5-H16 63°; N2-C3-O6-C7 -144°; C3-O6-C7-C8 -126°	3.33
5	H13-O1-N2-C3 -1°; N2-C3-C4-S5 -117°; C3-C4-S5-H16 -78°; N2-C3-O6-C7 -143°; C3-O6-C7-C8 48°	5.26

**O/N=C(\CS)Oc1ccccc1**

conformer	shape	energy above the lowest (kJ/mol)
1	H13-O1-N2-C3 179°; N2-C3-C4-S5 82°; C3-C4-S5-H16 -66°; N2-C3-O6-C7 -8°; C3-O6-C7-C8 -83°	0.00
2	H13-O1-N2-C3 179°; N2-C3-C4-S5 -105°; C3-C4-S5-H16 -65°; N2-C3-O6-C7 8°; C3-O6-C7-C8 78°	2.04
3	H13-O1-N2-C3 -178°; N2-C3-C4-S5 -70°; C3-C4-S5-H16 66°; N2-C3-O6-C7 136°; C3-O6-C7-C8 -38°	9.29
4	H13-O1-N2-C3 -179°; N2-C3-C4-S5 97°; C3-C4-S5-H16 177°; N2-C3-O6-C7 -7°; C3-O6-C7-C8 -83°	11.40
5	H13-O1-N2-C3 180°; N2-C3-C4-S5 -177°; C3-C4-S5-H16 179°; N2-C3-O6-C7 0°; C3-O6-C7-C8 91°	13.82

**COc1ccc([C@H](Cl)CC[S@@](C)=O)cc1**

conformer	shape	energy above the lowest (kJ/mol)
1	C1-O2-C3-C4 0°; C5-C6-C7-Cl8 -129°; C6-C7-C9-C10 -57°; C7-C9-C10-S11 -68°; C9-C10-S11-C12 -60°	0.00
2	C1-O2-C3-C4 0°; C5-C6-C7-Cl8 -125°; C6-C7-C9-C10 -172°; C7-C9-C10-S11 82°; C9-C10-S11-C12 -170°	0.54
3	C1-O2-C3-C4 -179°; C5-C6-C7-Cl8 61°; C6-C7-C9-C10 -56°; C7-C9-C10-S11 -63°; C9-C10-S11-C12 -170°	0.81
4	C1-O2-C3-C4 -179°; C5-C6-C7-Cl8 -122°; C6-C7-C9-C10 -55°; C7-C9-C10-S11 -63°; C9-C10-S11-C12 -171°	1.58
5	C1-O2-C3-C4 1°; C5-C6-C7-Cl8 -118°; C6-C7-C9-C10 -177°; C7-C9-C10-S11 174°; C9-C10-S11-C12 -175°	1.68


A relaxed molecule, calculated positions (bohr). Atoms in the order of the SMILES, hydrogens last

30
C8H18BNO2
C 2.083 -5.139 1.967
N 3.034 -2.595 2.358
C 5.675 -2.462 1.634
C 1.519 -0.614 1.156
C -1.002 -0.265 2.504
C -2.421 2.015 1.454
C -2.851 1.808 -1.398
B -4.321 4.115 -2.588
O -4.766 4.113 -5.123
O -5.182 6.143 -1.233
C -0.323 1.368 -2.756
C 1.076 -0.915 -1.688
H 3.181 -6.442 3.122
H 0.119 -5.276 2.559
H 2.223 -5.774 -0.007
H 6.764 -3.762 2.805
H 6.018 -2.968 -0.354
H 6.385 -0.557 1.953
H 2.596 1.134 1.433
H -2.175 -1.946 2.242
H -0.660 -0.062 4.526
H -4.224 2.214 2.445
H -1.317 3.724 1.859
H -4.015 0.123 -1.742
H -5.664 5.597 -5.649
H -4.791 6.021 0.531
H -0.646 1.136 -4.777
H 0.865 3.050 -2.534
H -0.055 -2.612 -2.031
H 2.871 -1.170 -2.674

Bonds of each atom but hydrogen, with their lengths:
C1: N2 2.744, H13 2.059, H14 2.056, H15 2.078
N2: C1 2.744, C3 2.742, C4 2.768
~~~

Count the lines further up that hold "their".

1

Text Chat - IcyStarFrost/Lambda-Players GitHub Wiki
Here you will find documentation on each default Text Type and all default Key Words
Text Types
What are Text Types? Text Types are the type of text that will be used in a certain situation. For example, the text type deathbyplayer
has lines specific to the event when a Lambda is killed by other Lambdas or by Real Players. Basically similar to Voice Types.
| These are Text Lines that are randomly used while a Lambda Player is in their idle statedeathbyplayer
| These are Text Lines that are used when a Lambda Player is killed by a Lambda or a Real Player. | Key Word/keyent/
can be used heredeath
| These are Text Lines that are used when a Lambda Player dies by anything this is not a player or Lambda | Key Word/keyent/
can be used herekill
| These are Text Lines that are used when a Lambda Player kills a Lambda or a Real Player | Key Word/keyent/
can be used hereresponse
| These are Text Lines that are used when a Lambda Player responds to a Real Player's message or a Lambda's Message | Key Word/keyent/
can be used herewitness
| These are Text Lines that are used when a Lambda Player witnesses another player or lambda die. | Key Word/keyent/
can be used here
Key Words
Key Words are words that are replaced before a message is sent by a Lambda Player. For example, Key Word /rndply/
will be replaced with the name of a random Real Player or Lambda Player.
| This will be replaced by a random gm_ map/rndply/
| This will be replaced by a random Player's or Lambda's name/map/
| This will be replaced by the current map/self/
| This will be replaced by the Lambda who sent the message name/servername/
| This will be replaced by the Server's Host Name/nearprop/
| This will be replaced by the nearest prop's name/nearply/
| This will be replaced by the nearest player or lambda's name/deaths/
| This will be replaced by how many deaths the Lambda has/kills/
| This will be replaced by how many kills the Lambda has/ping/
| This will be replaced by the current ping of the Lambda/keyent/
| This will be replaced by a key Entity's name.
$\textsf{\Largeⓘ\kern{0.2cm}\normalsize Note}$ /keyent/ should only be used in supported Text Types!
| This will be replaced by a key Entity's weapon name. This can only be used in text types that support /keyent//weapon/
| This will be replaced by the Lambda's current weapon name/birthdayply/
| This will be replaced by a player's name if its currently their birthday
$\textsf{\Largeⓘ\kern{0.2cm}\normalsize Note}$ /birthdayply/ should only be used with Condition Key word |birthday|
Conditional Key Words
Conditional Key words are words that will test if certain conditions are met and will allow a text line that has the key words to be used. For example, Conditional Key Word |highping| will only let a text line that has it be used if the Lambda has high ping.
Text Line Example, |highping|I would of won if it wasn't for my /ping/ ping!
$\textsf{\Largeⓘ\kern{0.2cm}\normalsize Note}$ Conditional Key words can be put anywhere in a text line and it will always be removed from the Text Line. It is recommended you add conditional key words at the start of your Text Line so you can easily see if the Text Line is Conditional
| Text Lines with this Key Word can only be used if the Lambda has high ping ( More than 200 )|crowded|
| Text Lines with this Key Word can only be used if there is more than 5 people near the Lambda|lowhp|
| Text Lines with this Key Word can only be used if the Lambda has less than 40% of their health|alone|
| Text Lines with this Key Word can only be used if there is no one near the Lambda within 2000 Source units|quietserver|
| Text Lines with this Key Word can only be used if there are less than 6 players/Lambdas in the server|activeserver|
| Text Lines with this Key Word can only be used if there are more than 15 players/Lambdas in the server|keyentishost|
| Text Lines with this Key Word can only be used if /keyent/ is the host of the server.
$\textsf{\Largeⓘ\kern{0.2cm}\normalsize Note}$ |keyentishost| must be used where ever /keyent/ is supported or it won't work as intended!
| Text Lines with this Key Word can only be used if the current time is in the night/morning ( AM )|pmtime|
| Text Lines with this Key Word can only be used if the current time is in the noon/afternoon/evening ( PM )|christmas|
| Text Lines with this Key Word can only be used if it is currently Christmas|newyears|
| Text Lines with this Key Word can only be used if it is currently New Years|addonbirthday|
| Text Lines with this Key Word can only be used if it is currently the addon's birthday|thanksgiving|
| Text Lines with this Key Word can only be used if it is currently Thanksgiving|4thjuly|
| Text Lines with this Key Word can only be used if it is currently the 4th of July|easter|
| Text Lines with this Key Word can only be used if it is currently Easter|birthday|
| Text Lines with this Key Word can only be used if it is currently someone's birthday
$\textsf{\Largeⓘ\kern{0.2cm}\normalsize Note}$ |birthday| should be used with key word /birthdayply/ for best results